## Polymorphs of UCr2Al20 (computed, ±7 meV/atom)

a) Fd-3m, 366.6 Å³ per formula unit, relative energy 0 meV/atom; a = 14.315 Å; origin choice 2
   U (0.875, 0.875, 0.875): 16 Al at 3.10–3.16 Å
   Al (0.500, 0.750, 0.250): 2 U at 3.10 Å
   Al (0.875, 0.875, 0.238): 2 Cr at 2.54 Å, 10 Al at 2.68–2.81 Å
   Al (0.175, 0.809, 0.309): 8 Al at 2.67–2.89 Å, 1 Cr at 2.77 Å, 1 U at 3.16 Å
   Cr (0.500, 0.250, 0.250): 12 Al at 2.54–2.77 Å

b) Fd-3m, 386.5 Å³ per formula unit, relative energy 224 meV/atom; a = 14.569 Å; origin choice 2
   U (0.375, 0.375, 0.375): 4 Cr at 3.15 Å, 12 Al at 3.15 Å
   Al (0.375, 0.375, 0.738): 12 Al at 2.58–2.91 Å
   Al (0.178, 0.811, 0.811): 9 Al at 2.64–3.00 Å, 2 Cr at 3.08 Å, 1 U at 3.15 Å
   Al (0.000, 0.750, 0.750): 12 Al at 2.58–2.89 Å
   Cr (0.500, 0.750, 0.750): 12 Al at 3.08 Å, 2 U at 3.15 Å

* * *

Relaxed crystal structures (computed, from a machine-learned potential, ±3 kJ/mol per atom)

### Na6MnSe4
Space group P6_3mc (No. 186), 22 atoms in the conventional cell
Cell: a = 9.328 Å, c = 7.172 Å
Na ×6 at 0.8525 0.7051 0.0393
Na ×6 at 0.4688 0.9376 0.8710
Mn ×2 at 0.6667 0.3333 0.7509
Se ×2 at 0.6667 0.3333 0.1054
Se ×6 at 0.8157 0.6314 0.6416
Volume 270.2 Å³ per formula unit, formation energy -1312 kJ/mol
Same arrangement of atoms: Na6FeS4, K6MnSe4, K6CdO4, Ba4Cl6O

### NaMnSe2
Space group P3m1 (No. 156), 4 atoms in the conventional cell
Cell: a = 3.917 Å, c = 7.401 Å
Na ×1 at 0.3333 0.6667 0.7601
Mn ×1 at 0.6667 0.3333 0.3358
Se ×1 at 0.6667 0.3333 0.0132
Se ×1 at 0.0000 0.0000 0.4919
Volume 98.3 Å³ per formula unit, formation energy -302 kJ/mol
Same arrangement of atoms: NaMnTe2, LiMnTe2

### Na2Mn2Se3
Space group C2/c (No. 15), 56 atoms in the conventional cell
Cell: a = 15.462 Å, b = 13.814 Å, c = 7.230 Å, β = 117.44 °
Na ×8 at 0.3977 0.4162 0.8605
Na ×4 at 0.0000 0.7203 0.7500
Na ×4 at 0.0000 0.4296 0.7500
Mn ×8 at 0.8158 0.2624 0.7389
Mn ×8 at 0.7903 0.4228 0.2041
Se ×8 at 0.8892 0.1139 0.9560
Se ×8 at 0.8678 0.7208 0.9510
Se ×8 at 0.8570 0.4247 0.9359
Volume 171.3 Å³ per formula unit, formation energy -767 kJ/mol


Relaxed crystal structure (±0.03 eV/atom)

Na3Mn4Te6
Space group C2/m (No. 12), 26 atoms in the conventional cell
Cell: a = 7.753 Å, b = 13.638 Å, c = 7.241 Å, β = 92.96 °
Na ×4 at 0.5000 0.8461 0.0000
Na ×2 at 0.5000 0.5000 0.0000
Mn ×8 at 0.3157 0.6598 0.6220
Te ×4 at 0.1237 0.5000 0.6975
Te ×8 at 0.3463 0.6725 0.2463
Volume 382.3 Å³ per formula unit, formation energy -0.704 eV/atom

One line further up contains "2.77 Å,". Quote it in full.

   Al (0.175, 0.809, 0.309): 8 Al at 2.67–2.89 Å, 1 Cr at 2.77 Å, 1 U at 3.16 Å